Wildlife Rehab

When you’re out birding, you may come across an animal that appears injured or orphaned and want to offer assistance. The first step is to make sure that the situation is safe for you to intervene. You should never put yourself or others at risk to make a rescue. The next step is to determine if the animal actually needs assistance or not. Young birds who are fledging and learning to fly and baby mammals who are naturally left by their mothers for long periods of time like deer fawn and cottontails are often mistakenly kidnapped by well meaning rescuers.

There are some great resources to use when making this determination. Here are some quick links to rehab centers. For a baby bird, use this flow chart. You can also watch this video that features Debs Park (relevant information starts around 3:30). If the bird is active, mostly feathered, and is being attended by adult birds, it is a fledgling and you should leave it alone unless you see signs of injury or illness.

You can call Pasadena Humane Society’s Wildlife Line at 626-792-7151. If you can take a picture without stressing out the animal, that can aid in assessing the situation. For all baby animals, if it appears cold, injured, bleeding, covered in fleas, or sick, or if it has been in the mouth of a cat or a dog, it needs to be taken to a qualified wildlife rehabiltator.

If you determine the animal needs assistance, you will need to contain it and keep it somewhere warm and quiet until you can transport it. An appropriately sized cardboard box with airholes and lined with a sheet or towel works well for most animals. A small paper lunch bag works great for small birds, and a kennel might be necessary for larger animals. Most birds can be caught by throwing a sheet or pillowcase on them to cover their eyes and then gently pinning their wings to their sides and scooping them into the box.

  1. Make sure the lid of the container is secure as you do not want the animal to escape in your car!
  2. Please don’t talk to the animal and discourage others who may want to see or touch the animal. It is very stressful for the animal, and they can actually die from this stress.
  3. Do not offer any food or water! Giving them food if they are very thin, or giving the wrong kind of food can be very harmful. Likewise, aspiration (inhaling water into the lungs) and hypothermia can result from improperly offered water.

Transport the animal as soon as you are able to the appropriate facility. While some centers like Pasadena Humane Society may be able to transport the animal for you, others may not have the resources to do so.

For common baby mammals:

Rabbits: Baby bunnies are only visited by the mother twice a day. If you’ve uncovered a nest in your yard, simply cover it back up with a light layer of grass. If you find a baby bunny by itself, look to see if its eyes are open, its ears are up, and its fur is fluffy. If so, it is likely old enough to be on its own. If you suspect a cat or dog has attacked it, seek care.

Squirrels: Squirrels sometimes fall from their nest for a variety of reasons (predator, tree trimming). If you can see the nest, and it is safe to do so, try creating a replacement nest, put the baby in it, and place it near the site. The mother may hear the vocalizations and come retrieve her baby. Monitor for a few hours, and if she doesn’t return, seek care.

Opossums: Juvenile opossums disperse from their mothers when they are about six to eight inches long from nose to tail, with open, bright eyes and fluffy fur. If they are smaller, or appear sick or injured, seek care.

Deer: Fawns are only attended by their mothers a few times a day. If you find a fawn and don’t have reason to suspect it has been abandoned (ie a dead mother nearby), leave it alone.

For adult animals, please consult a wildlife rehabber for species specific instruction.

Local Wildlife Rescue Options:

[numbers from a calculation, not part of this text]
## Isomers (calculated, isolated molecules, 298.15 K)

### C11H11NOS (±0.6 kcal/mol)

isomer: ΔH relative to the lowest isomer listed (kcal/mol)
N#Cc1ccc([C@H](CS)CC=O)cc1: 0.0
c1csc(COCc2ccncc2)c1: 10.6
c1coc(CSCc2ccncc2)c1: 9.5

### C9H16N4O4SSi (±0.8 kcal/mol)

C/C(=N\OC(N)=O)N(O)c1snc([Si](C)(C)C)c1O: 22.9
C[C@H](c1c(C(=O)O)nnnc1S(N)(=O)=O)[Si](C)(C)C: 0.0

### C6H13NOS (±0.19 kcal/mol)

C[C@]1(O)SCCC[C@@H]1N: 0.7
C[C@]1(O)SCCC[C@H]1N: 0.0

### C17H18N2O4S (±0.3 kcal/mol)

O=C(NCc1cccs1)O[C@H]1CCCc2c(/C=N/O)cccc2O1: 0.0
O=C(NCc1cccs1)O[C@H]1CCCc2c(/C=N\O)cccc2O1: 0.2

-----

# Bond lengths and angles (calculated, gas phase, atoms numbered as in the SMILES, hydrogens last)

## CCc1cc2c(c3c(C)cccc13)[C@H]([N+](=O)[O-])[C@H](C(F)F)CN2

bond	length (Å)
C1-C2	1.529
C2-C3	1.506
C3:C4	1.360
C4:C5	1.415
C5:C6	1.386
C6:C7	1.445
C7:C8	1.439
C8-C9	1.511
C8:C10	1.381
C10:C11	1.399
C11:C12	1.367
C12:C13	1.412
C6-C14	1.497
C14-N15	1.532
N15=O16	1.224
N15-O17	1.219
C14-C18	1.531
C18-C19	1.512
C19-F20	1.357
C19-F21	1.361
C18-C22	1.515
C22-N23	1.444
C13:C3	1.434
N23-C5	1.385
C13:C7	1.433

angle	value (degrees)
C1-C2-C3	112.3
C2-C3-C4	118.8
C2-C3-C13	121.8
C4-C3-C13	119.3
C3-C4-C5	121.8
C4-C5-C6	120.6
C4-C5-N23	115.8
C6-C5-N23	123.6
C5-C6-C7	119.8
C5-C6-C14	116.5
C7-C6-C14	123.4
C6-C7-C8	125.0
C6-C7-C13	117.9
C8-C7-C13	117.0

## C[C@H](CO)C[C@H](NN)c1ncoc1[C@H](Br)CO

bond	length (Å)
C1-C2	1.525
C2-C3	1.518
C3-O4	1.429
C2-C5	1.533
C5-C6	1.532
C6-N7	1.461
N7-N8	1.424
C6-C9	1.501
C9:N10	1.396
N10:C11	1.289
C11:O12	1.341
O12:C13	1.377
C13-C14	1.477
C14-Br15	1.974
C14-C16	1.522
C16-O17	1.408
C13:C9	1.364

angle	value (degrees)
C1-C2-C3	109.2
C1-C2-C5	112.9
C3-C2-C5	114.3
C2-C3-O4	108.9
C2-C5-C6	117.9
C5-C6-N7	107.8
C5-C6-C9	115.4
N7-C6-C9	110.1
C6-N7-N8	114.1
C6-C9-N10	118.7
C6-C9-C13	132.8
N10-C9-C13	108.4
C9-N10-C11	104.7
N10-C11-O12	114.7

## C[C@H](CO)C[C@H](NN)c1ncoc1[C@@H](Br)CO

bond	length (Å)
C1-C2	1.526
C2-C3	1.526
C3-O4	1.411
C2-C5	1.531
C5-C6	1.533
C6-N7	1.466
N7-N8	1.430
C6-C9	1.510
C9:N10	1.394
N10:C11	1.290
C11:O12	1.343
O12:C13	1.374
C13-C14	1.468
C14-Br15	1.978
C14-C16	1.522
C16-O17	1.404
C13:C9	1.358

angle	value (degrees)
C1-C2-C3	108.9
C1-C2-C5	108.5
C3-C2-C5	114.5
C2-C3-O4	114.5
C2-C5-C6	116.8
C5-C6-N7	111.8
C5-C6-C9	111.9
N7-C6-C9	111.6
C6-N7-N8	111.5
C6-C9-N10	121.8
C6-C9-C13	129.9
N10-C9-C13	108.2
C9-N10-C11	104.6
N10-C11-O12	114.9

## C[C@H](CO)C[C@@H](NN)c1ncoc1[C@@H](Br)CO

bond	length (Å)
C1-C2	1.525
C2-C3	1.529
C3-O4	1.415
C2-C5	1.530
C5-C6	1.526
C6-N7	1.467
N7-N8	1.430
C6-C9	1.503
C9:N10	1.397
N10:C11	1.291
C11:O12	1.341
O12:C13	1.371
C13-C14	1.474
C14-Br15	1.971
C14-C16	1.522
C16-O17	1.404
C13:C9	1.358

angle	value (degrees)
C1-C2-C3	109.7
C1-C2-C5	109.4
C3-C2-C5	113.9
C2-C3-O4	112.9
C2-C5-C6	116.5
C5-C6-N7	108.0
C5-C6-C9	113.8
N7-C6-C9	111.3
C6-N7-N8	109.9
C6-C9-N10	122.2
C6-C9-C13	129.6
N10-C9-C13	108.1
C9-N10-C11	104.5
N10-C11-O12	115.0

## C#C[C@H]1CC[C@H]2CCC[C@H](S(N)(=O)=O)C[C@H]2C1

bond	length (Å)
C1#C2	1.206
C2-C3	1.462
C3-C4	1.533
C4-C5	1.525
C5-C6	1.532
C6-C7	1.536
C7-C8	1.527
C8-C9	1.532
C9-C10	1.531
C10-S11	1.785
S11-N12	1.651
S11=O13	1.430
S11=O14	1.430
C10-C15	1.529
C15-C16	1.532
C16-C17	1.529
C17-C3	1.534
C16-C6	1.541

angle	value (degrees)
C1-C2-C3	178.4
C2-C3-C4	111.2
C2-C3-C17	111.0
C4-C3-C17	111.1
C3-C4-C5	110.8
C4-C5-C6	111.9
C5-C6-C7	110.5
C5-C6-C16	108.0
C7-C6-C16	113.9
C6-C7-C8	115.6
C7-C8-C9	115.6
C8-C9-C10	113.7
C9-C10-S11	110.4
C9-C10-C15	112.5

Pasadena Humane Society
(626) 792-7151
361 S. Raymond Ave., Pasadena, CA 91105

PHS covers the service areas of Altadena, Arcadia, Bradbury, Glendale, La Cañada Flintridge, La Crescenta-Montrose, Monrovia, Pasadena, San Marino, Sierra Madre, or South Pasadena. It is an open door shelter, and can accept all forms of companion animals, wildlife, and feral animals for stabilization and care. Due to limited facilities, many wildlife species are transferred to California Wildlife Center or International Bird Rescue for continued care after their initial intake.

California Wildlife Center
(818) 222-2658
26026 Piuma Rd, Calabasas, CA 91302

CWC is located on the west side, and can take all forms of native wildlife including marine mammals. Since many animals (other than seabirds) that go to PHS will eventually be transported to CWC, it may benefit the animal to be taken to CWC directly if you are able to transport them. You can call PHS or CWC to determine the best course of action.

International Bird Rescue
(310) 514-2573
3601 S Gaffey St, San Pedro, CA 90731

IBR cares exclusively for seabirds, waterfowl, and oiled wildlife. If you find oiled wildlife, do not touch them for any reason and call IBR and the Oiled Wildlife Care Network (877) UCD-OWCN) immediately. Do not attempt to handle or wash the animal.


Report on dbird.org
Please report any injured or dead bird sightings on dbird.org. Your reports provide crucial context and direction for conservation and advocacy initiatives aimed at reducing human-caused threats to bird populations.

Share Your Experience with Us!
Email our Conservation Chair, Dave Weeshoff, at weeshoff@sbcglobal.net or call (818) 618-1652 to share your observations of bird-window collision. Any details such as window size, location, nearby foliage, or presence of bird feeders would help our advocacy efforts and assist in identifying potential causes to prevent future collisions. If you've already implemented preventive measures, we'd love to hear about your successful strategies!

Resources for Creating Bird-Friendly Communities:

*Final note- Please remember that it is illegal to own or care for wildlife without the proper permits. Not only that, it can be incredibly harmful to the animal if you attempt to offer care without proper medical and husbandry knowledge. Finally, wild animals make lousy pets that will never have a chance to live out their natural, wild lives if you keep them. Please be respectful towards the animal care staff at wildlife centers even if you are upset or emotional about the situation. They only want what is best for the animal. And if you can, consider leaving a donation. Thanks!*